'''
Computed positions (bohr), relaxed molecules. Atoms in no particular order

atom	x (bohr)	y (bohr)	z (bohr)
S1	-1.551	-1.725	2.207
C2	-2.395	3.659	-1.531
H3	5.088	-2.906	1.367
C4	-0.450	-0.551	-0.619
C5	3.133	-2.349	1.206
C6	1.381	-2.889	3.028
C7	-2.132	0.907	-2.360
H8	3.145	-0.430	-2.517
H9	-3.606	4.671	-2.848
H10	-3.268	3.741	0.341
H11	0.964	-6.638	5.334
H12	-4.005	0.047	-2.447
O13	-0.051	4.939	-1.547
C14	2.085	-1.012	-0.874
S15	1.912	-4.371	5.944
H16	1.071	4.049	-0.430
H17	-1.325	0.858	-4.254

Bonds of each atom but hydrogen, with their lengths:
S1: C4 3.252, C6 3.260
C2: C7 2.886, H9 2.056, H10 2.067, O13 2.671
C4: S1 3.252, C7 2.826, C14 2.589
C5: H3 2.039, C6 2.585, C14 2.686
C6: S1 3.260, C5 2.585, S15 3.314
C7: C2 2.886, C4 2.826, H12 2.063, H17 2.059
O13: C2 2.671, H16 1.816
C14: C4 2.589, C5 2.686, H8 2.040
S15: C6 3.314, H11 2.532

Aromatic bonds: S1:C4, S1:C6, C4:C14, C5:C6, C5:C14

SMILES: OCCc1ccc(S)s1

Atoms in the order of the SMILES: O13, C2, C7, C4, C14, C5, C6, S15, S1

atom	x (bohr)	y (bohr)	z (bohr)
H1	-3.937	1.763	-3.989
C2	2.469	0.632	-1.844
O3	-3.060	-1.768	-2.526
H4	1.970	-0.475	-3.487
C5	0.964	-2.972	0.857
H6	1.110	-4.023	-0.902
O7	-4.786	0.382	0.694
H8	-3.289	-0.604	4.043
C9	2.765	1.057	2.670
C10	-1.819	-2.923	1.656
C11	5.165	6.941	-0.337
O12	-1.983	-1.879	4.103
H13	-1.739	-6.613	2.573
C14	-4.486	-0.202	-4.222
C15	3.473	3.035	-2.154
N16	6.007	8.944	-0.584
H17	2.475	0.289	4.539
H18	4.285	4.571	4.019
H19	-4.578	-5.502	2.232
N20	-2.813	-5.460	1.491
H21	1.962	-4.020	2.327
C22	2.098	-0.384	0.562
C23	4.122	4.456	-0.032
H24	-6.495	-0.398	-3.843
C25	-3.393	-1.242	-0.102
H26	3.765	3.810	-4.019
C27	3.769	3.460	2.386
H28	-4.031	-0.873	-6.101

Bonds of each atom but hydrogen, with their lengths:
C2: H4 2.043, C15 2.623, C22 2.638
O3: C14 2.713, C25 2.503
C5: H6 2.054, C10 2.896, H21 2.063, C22 2.841
O7: C25 2.283
C9: H17 2.041, C22 2.639, C27 2.620
C10: C5 2.896, O12 2.665, N20 2.730, C25 2.897
C11: N16 2.187, C23 2.712
O12: H8 1.826, C10 2.665
C14: H1 2.054, O3 2.713, H24 2.054, H28 2.046
C15: C2 2.623, C23 2.635, H26 2.041
N16: C11 2.187
N20: C10 2.730, H13 1.911, H19 1.915
C22: C2 2.638, C5 2.841, C9 2.639
C23: C11 2.712, C15 2.635, C27 2.639
C25: O3 2.503, O7 2.283, C10 2.897
C27: C9 2.620, H18 2.041, C23 2.639

Double bond: O7=C25
Triple bond: C11#N16
Aromatic bonds: C2:C15, C2:C22, C9:C22, C9:C27, C15:C23, C23:C27

SMILES: COC(=O)[C@](N)(O)Cc1ccc(C#N)cc1

Atoms in the order of the SMILES: C14, O3, C25, O7, C10, N20, O12, C5, C22, C9, C27, C23, C11, N16, C15, C2

atom	x (bohr)	y (bohr)	z (bohr)
C1	-0.734	-0.808	-3.063
O2	2.181	-3.056	-6.371
S3	-0.517	-2.384	-5.994
H4	2.348	7.802	3.594
C5	-0.885	-2.452	3.477
C6	0.452	4.102	3.499
H7	3.182	-0.872	-2.735
C8	1.434	-0.234	-1.876
N9	1.704	1.141	0.289
H10	3.172	5.800	0.866
H11	-2.606	-0.299	-2.425
C12	-2.078	-5.247	-5.036
H13	-1.819	2.772	0.497
H14	0.726	-3.113	2.410
H15	-0.914	4.649	4.926
H16	-0.991	-6.076	-3.500
H17	-3.297	0.543	4.407
H18	-2.120	-6.496	-6.667
O19	2.979	3.917	4.417
H20	-1.862	-3.799	4.659
H21	-3.994	-4.802	-4.428
C22	-1.658	-0.065	3.335
C23	2.343	5.950	2.728
C24	-0.403	1.974	1.779
H25	3.365	1.047	1.207

Bonds of each atom but hydrogen, with their lengths:
C1: S3 3.335, C8 2.537, H11 2.042
O2: S3 2.806
S3: C1 3.335, O2 2.806, C12 3.399
C5: H14 2.042, H20 2.041, C22 2.513
C6: H15 2.050, O19 2.695, C23 2.754, C24 2.867
C8: C1 2.537, H7 2.049, N9 2.579
N9: C8 2.579, C24 2.712, H25 1.900
C12: S3 3.399, H16 2.056, H18 2.055, H21 2.059
O19: C6 2.695, C23 2.719
'''

Copy the lines before this from the one with "3.133" on.

C5	3.133	-2.349	1.206
C6	1.381	-2.889	3.028
C7	-2.132	0.907	-2.360
H8	3.145	-0.430	-2.517
H9	-3.606	4.671	-2.848
H10	-3.268	3.741	0.341
H11	0.964	-6.638	5.334
H12	-4.005	0.047	-2.447
O13	-0.051	4.939	-1.547
C14	2.085	-1.012	-0.874
S15	1.912	-4.371	5.944
H16	1.071	4.049	-0.430
H17	-1.325	0.858	-4.254

Bonds of each atom but hydrogen, with their lengths:
S1: C4 3.252, C6 3.260
C2: C7 2.886, H9 2.056, H10 2.067, O13 2.671
C4: S1 3.252, C7 2.826, C14 2.589
C5: H3 2.039, C6 2.585, C14 2.686
C6: S1 3.260, C5 2.585, S15 3.314
C7: C2 2.886, C4 2.826, H12 2.063, H17 2.059
O13: C2 2.671, H16 1.816
C14: C4 2.589, C5 2.686, H8 2.040
S15: C6 3.314, H11 2.532

Aromatic bonds: S1:C4, S1:C6, C4:C14, C5:C6, C5:C14

SMILES: OCCc1ccc(S)s1

Atoms in the order of the SMILES: O13, C2, C7, C4, C14, C5, C6, S15, S1

atom	x (bohr)	y (bohr)	z (bohr)
H1	-3.937	1.763	-3.989
C2	2.469	0.632	-1.844
O3	-3.060	-1.768	-2.526
H4	1.970	-0.475	-3.487
C5	0.964	-2.972	0.857
H6	1.110	-4.023	-0.902
O7	-4.786	0.382	0.694
H8	-3.289	-0.604	4.043
C9	2.765	1.057	2.670
C10	-1.819	-2.923	1.656
C11	5.165	6.941	-0.337
O12	-1.983	-1.879	4.103
H13	-1.739	-6.613	2.573
C14	-4.486	-0.202	-4.222
C15	3.473	3.035	-2.154
N16	6.007	8.944	-0.584
H17	2.475	0.289	4.539
H18	4.285	4.571	4.019
H19	-4.578	-5.502	2.232
N20	-2.813	-5.460	1.491
H21	1.962	-4.020	2.327
C22	2.098	-0.384	0.562
C23	4.122	4.456	-0.032
H24	-6.495	-0.398	-3.843
C25	-3.393	-1.242	-0.102
H26	3.765	3.810	-4.019
C27	3.769	3.460	2.386
H28	-4.031	-0.873	-6.101

Bonds of each atom but hydrogen, with their lengths:
C2: H4 2.043, C15 2.623, C22 2.638
O3: C14 2.713, C25 2.503
C5: H6 2.054, C10 2.896, H21 2.063, C22 2.841
O7: C25 2.283
C9: H17 2.041, C22 2.639, C27 2.620
C10: C5 2.896, O12 2.665, N20 2.730, C25 2.897
C11: N16 2.187, C23 2.712
O12: H8 1.826, C10 2.665
C14: H1 2.054, O3 2.713, H24 2.054, H28 2.046
C15: C2 2.623, C23 2.635, H26 2.041
N16: C11 2.187
N20: C10 2.730, H13 1.911, H19 1.915
C22: C2 2.638, C5 2.841, C9 2.639
C23: C11 2.712, C15 2.635, C27 2.639
C25: O3 2.503, O7 2.283, C10 2.897
C27: C9 2.620, H18 2.041, C23 2.639

Double bond: O7=C25
Triple bond: C11#N16
Aromatic bonds: C2:C15, C2:C22, C9:C22, C9:C27, C15:C23, C23:C27

SMILES: COC(=O)[C@](N)(O)Cc1ccc(C#N)cc1

Atoms in the order of the SMILES: C14, O3, C25, O7, C10, N20, O12, C5, C22, C9, C27, C23, C11, N16, C15, C2

atom	x (bohr)	y (bohr)	z (bohr)
C1	-0.734	-0.808	-3.063
O2	2.181	-3.056	-6.371
S3	-0.517	-2.384	-5.994
H4	2.348	7.802	3.594
C5	-0.885	-2.452	3.477
C6	0.452	4.102	3.499
H7	3.182	-0.872	-2.735
C8	1.434	-0.234	-1.876
N9	1.704	1.141	0.289
H10	3.172	5.800	0.866
H11	-2.606	-0.299	-2.425
C12	-2.078	-5.247	-5.036
H13	-1.819	2.772	0.497
H14	0.726	-3.113	2.410
H15	-0.914	4.649	4.926
H16	-0.991	-6.076	-3.500
H17	-3.297	0.543	4.407
H18	-2.120	-6.496	-6.667
O19	2.979	3.917	4.417
H20	-1.862	-3.799	4.659
H21	-3.994	-4.802	-4.428
C22	-1.658	-0.065	3.335
C23	2.343	5.950	2.728
C24	-0.403	1.974	1.779
H25	3.365	1.047	1.207

Bonds of each atom but hydrogen, with their lengths:
C1: S3 3.335, C8 2.537, H11 2.042
O2: S3 2.806
S3: C1 3.335, O2 2.806, C12 3.399
C5: H14 2.042, H20 2.041, C22 2.513
C6: H15 2.050, O19 2.695, C23 2.754, C24 2.867
C8: C1 2.537, H7 2.049, N9 2.579
N9: C8 2.579, C24 2.712, H25 1.900
C12: S3 3.399, H16 2.056, H18 2.055, H21 2.059
O19: C6 2.695, C23 2.719

A Cuba-born Vincentian nurse is dead and her husband is in police custody after a shooting incident, Thursday afternoon, at a secondary school in Kingstown where one of their sons is a student.
Dead is Arianna Taylor-Israel who succumbed to a gunshot, reportedly fired by her husband, Mitch Israel, at St. Martin’s Secondary School (SMSS).
A well-placed law enforcement source told iWitness News that officers from the Criminal Investigation Department, in Kingstown, responded to a call, Thursday afternoon, that a woman had been shot at SMSS at Kingstown Park.
When detectives arrived, the woman had already been taken to hospital.
Witnesses told police that a male assailant had shot the woman then fled the scene in motor vehicle P1123.
The woman is said to have died at the Milton Cato Memorial Hospital – where she worked — and had been taken for medical attention.
Sources say that police have launched an investigation into what is being considered the first homicide in St. Vincent and the Grenadines (SVG) for 2020.
Taylor-Israel was among the first set of nurses to arrive in SVG amidst a shortage of nurses when the Unity Labour Party came to office — in 2001.
Mitch and Arianna had been married for some 15 years and had two boys, the older of whom is a student at SMSS.
Arianna is said to have gone to the school to pick up her son when the shooting occurred.
Mitch is the brother of Ronald Israel, then 47, who, along with Ronald’s mother, Avis Israel, a 75-year-old retired nurse, was bludgeoned to death at their home in Dasent Cottage in November 2016.
The duo died in a killing spree allegedly embarked upon by Jurani Baptiste, then 18, of Old Sandy Bay, who is said to have a history of mental illness.
Baptiste is awaiting trial in connection with those killings.
What does this case has to do with this present occurrence? #SMH!
The average Vincentian men and women grew up in homes where mom and dad constantly curse, utter hurtful words, one commits infedelity, physical abuse etc. The kids are usually present and view this toxic behaviour. After a while this becomes the kid’s normal. The kid grows up , married , have kids and perpetuates the same abusive behaviour as his/her parents…On at least one occasion he gives into his emotions and physically lashes out .( Kids from emotionally and physically abusive homes usually never attain emotional maturity)…Their kids sees these destructive behviour.. and the cycle continues!!! Welcome to a society where domestic violence is rampant!! Destructive family homes is like simmering volcano…only a matter of time before it erupts.
A tragedy-prone family? May that curse be broken in Jesus’ name over that family.
One of our hard working ñurse
Loved her profession
Loved her family
Will be greatly missed
God make a way for her boys please
Why do we have so much violence here in SVG? It seems as if most of the people are frustrated and live without hope.
If the previous murder connected to that family occured in 2016, why has it not yet come to trial?
Is Justice so low a priority in SVG that the government refuses to grant “speedy trials”?
The year is 2020 and that first crime was in 2016. Does the “Justice System” not see a problem? Or do they want witnesses to die of old age in the meantime or use the “I cannot recall” answer to most questions?
Sometimes I wonder if we are not just getting more and more stupid throughout the entire SVG Government.
Who is leading this exercise of lackadaisy anyway. Doesn’t the leadership care or are they too incompetent to take charge? If it was one of thier friends or family members then we would see a speedy trial.
Sad indeed
Outrageous, egregious and foolish act committed in front of his son’s school shattering his moral in the process. Did he even think about his children and what did this woman do to deserve such a heinous act to be committed against her.
My goodness, what is wrong with people….
Sin is the problem and Jesus is the answer
St Vincent I find very valiant against woman this men should be put death I meet one woman in Canada she tel me she had to run from her husband them the wicked to woman
How terrible! There is no excuse for a husband to mistreat his wife let alone murder the woman, the mother of his children. The dangerous ruthless animal should to be put in prison for life and be made a batty-man.
The SVG community must surely be truamatised. How do men get off by killing women? looks as if some Vincy men don’t love woman?
I love women. I love that they make themselves pretty and clean. I love women with beautiful healthy bodies. I love smart women. I love that they are soft, tender, thoughtful. I love women who make themselves fiercely attractive. Most of all they are our mothers and sisters, women rights ought to be respected. They are not property to be used and abused. They are meant to be loved, treated with care and understanding. NOT JUST TO MAKE BABIES AND BE MURDERED. […]ing asses.
Is there a functional justice system in SVG?
Give your life to the Lord for you know not when is your last day.
Bring back the death penalty those who kill let them be Kill by